Xiao Ke Patterns - Cat`s TCM Notes

Xiao Ke Patterns
Wasting/thirsting and consumptive disorders. Main etiology is yin and yang deficiencies with Interior heat. Common sx = drink, eat, and urinate too
much and have a thin body. Can describe diabetes, but that’s not all. Often type 1 diabetes is more likely to have a thin body. Type 2 can have all
other sx depending on jiao affected. Huang jing, shi hu, tian hua fen, huang qi are commonly used in treatment of diabetes.
Upper Jiao (excessive thirst)
Middle Jiao (excessive hunger)
Lower Jiao (excess urination)
Heat impairs body fluids, causing dry mouth and
Stomach heat causing excessive appetite.
Kidney yang xu causing frequent urination and thirst
Organs: LU/ HT
Organs: ST
Organs: KI/LV
 Cun kou pulse at wrist is floating/slow
o Floating=LU/ wei qi too weak to be
o Slow= HT– insufficient nutrients/yin
 Dry mouth, thirst
 Fu Yang pulse. Taken at ST 41 or so.
o Floating=ST Qi too weak to be rooted
o Rapid=hyperactive ST heat
 Frequent urination
 Constipation
 Frequent urination
 Thirst
RX: Bai Hu Jia Ren Shen Tang
RX: ???
RX: Jin Gui Shen Qi Wan
Edema/Water Retention Patterns
Edema causing failure of Qi to transform water. 3 basic treatment principles: 1) promote diaphoresis/sweating if above waist, 2) promote urination if
below waist. The 3rd is for emergency below waist retention: purge downward. Harsh. “Shui” = edema.
Feng/Wind Edema
Pi/Skin Edema
Zheng Edema
Shi/Stone Edema
LU. Edema in face first, spreads rapidly
LU, SP. Swelling all over the body,
especially the extremities.
Spleen and Lung qi xu, failing to
transport/regulate water passages causing
water flooding in the superficial body.
“Interior of the exterior”
KI, SP, LU. Fullness in ab w/wheezing
LV, KI. Fullness in ab w/o wheezing
SP/KI yang xu  qi transform prob.
Water flows upward to LU which can’t
regulate passage. = flooding.
“Exterior of interior”
Ki yang xu + Lv qi yu = water trapped in
 Acute, very sudden onset, face first,
then rapid spread all over.
 Ext syn w/ aver wind
 Joint pain
 Wind attx LU so may have urticaria
(acute) or impetigo (chronic
 Slow onset
 Not related to exterior syndrome –
more of an internal attack.
 Swelling all over the body, especially
the extremities
Water floods superficially, not in
deep tissues
 Can have difficult urination because
Sp qi cannot transport fluids, can’t
warm urine in bladder
 Can have thirst because SP/ST qi xu
fail to transport fluids, can’t moisten
 Might have hx of diarrhea/dysentery
 Full ab
 Wheezing
 LU pulse wiry/tight (cold/cnstrx @
LU=fluids ingested stay in intestines
and can’t be dispersed by LU.
 Difficult urination b/c KI can’t trx
fluids in bladder, cold inhib bladder
 Deep pulse with heavy breathing and
 Full ab
 No wheezing
 Feel water in the belly and hardness
Treatment By Differentiation/Sx
Wind edema + heat
Over whole body, float pulse, thirst ,
possibly no high fever
Yue Bi Tang
Treatment By Differentiation/Sx
Skin edema + Heat
Edema, diff urine, deep pulse
Treatment By Differentiation/Sx
Ma Huang Fu Zi Tang
Treatment By Differentiation/Sx
Wind edema + exterior xu
Float pulse, heavy body, sweat, aver wind
Fang Ji Huang Qi Tang
Skin edema + Exterior Excess
No sweating
Exterior wind + interior water in conflict
causing flooding@ skin level
“Exterior of the Exterior”
Yue Bi Jia Zhu Tang
Yue Bi Tang + bai zhu
Gan Mao Ma Huang Tang
If floating pulse with cough
Xing Zi Tang
Skin edema + Exterior Deficiency
Edema in extrems, trembling limbs
Fang Ji Fu Ling Tang
“Interior of the interior”
Miscellaneous types of Edema
Huang Han
(Yellow Sweating Edema)
Blood + Water Level Syndrome
SP, LU. Edema in 4 extremities and face.
Edema following the absence of
Location: UJ, MJ, qi and blood
Water damp obstruction in Ying, Wei
Blood level. Blood stasis blocking water
passages. Harder to treat.
UJ/MJ yang qi xu, qi and blood xu
with cold.
 Edema in extrems, face
 Yellow sweating, stains white
clothing – damp + heat like Hep A
 No aversion to wind
 P=deep, slow
Edema preceding the absence of
menstruation/ dysmenorrhea
 Slow/choppy pulse in 1st
 Feeble slow fu yang pulse
 Cold limbs, chills d/t yang qi
 Fullness in abdomen
 Bone pain d/t blood obstruction
 Pregnancy
 Heavy sensation in body
 Difficult urination
 Chills
 Dizziness
Treatment by diff/sx
Wei Obstrx + Ying Heat
Exterior xu + damp obstrx. Sx above.
Similar to wind edema.
Huang Qi Shao Gui Ku Jiu Tang
Treatment by diff/sx
Yang Xu + Yin Coagulation
Hardness in epigastria d/t water ret
Gui Zhi Qu Shao Yao Jia Ma
Huang Xi Xin Fu Zi Tang
Food therapy works best. Winter melon
and wax melons
Qi Xu + Damp Obstrx Yang Qi@upper
Fever with cold lower limbs.
Gui Zhi Jia Huang Qi Tang
Spleen Qi Xu + Qi Obstruction
Zhi Zhu Tang
Kui Zi Fu Ling San
Water level. Water pathogen blocking
blood flow. Easier to treat.
Qi Level Syndrome
Pregnancy Edema
Edema related to pregnancy
Convulsion (Jing) Patterns
Internally can be due to either constitutional body fluid (BF) insufficiency or improper BF transportation
Externally can be from external wind cold or improper treatment of disease. Location is in the tendons and sinews. Main sx for convulsions/Jing are
1) body fevers and cold feet, fevers in head, red face and blood shot eyes with head trembling 2) neck rigidity, trismus (jaw spasms), and
opisthotonos, 3) aversion to cold. Don’t promote heavy sweating for this patient! This leads to cold and damp, weakens wei Qi and makes cold
aversion worse. Look for a snake or uneven pulse. Danger, Will Robinson!
Rou Jing
Gang Jing
Jing d/t Interior Heat
Wind cold deficiency, Taiyang syndrome
Wind cold excess
Yangming organ disease + Jing syndrome
(heat consumes BF’s)
 Rigidity throughout body (opisthotonos)
 Fever
 Sweating
 No aversion to cold
 P=deep and slow d/t BF insufficiency
 Trismus (jaw clench/spasms, can’t open fully)
 Fever
 No sweating
 Aversion to cold
 Scanty urine d/t BF depletion
 Qi rushes up to chest
 Fullness in the chest, retained internally
 Trismus
 Opisthotonos
 Cramps in feet/legs
 Grinding of teeth
RX: Gua Lou Gui Zhi Tang
(Gui zhi tang + tian hua fen)
RX: Ge Gen Tang
(Gui zhi tang + ma huang and ge gen)
RX: Da Cheng Qi Tang
(purge to rescue BF’s)
Chest Bi
The most common pattern is chest Bi, obstruction, heart pain and shortness of breath. Yang xu of upper jiao with excess yin cold leading to chest
yang obstruction. Cun pulse will be weak due to UJ yang xu. Guan pulse will be wiry due to yin cold evil with fluid retention. The root is yang xu,
the branch is the yin cold. There are exceptions to this typical type shown below. All are still forms of chest bi.
Yang Xu + Yin Excess in UJ
Phlegm and Turbid Excess
Typical pattern
Qi Obstruction in Chest
Excess type
 Chest pain radiating to shoulder
 Panting/dyspnea (SOB) and coughing
 P: 1st = deep/slow, 2nd=wiry/tense
 Chest pain radiating to back
 Cannot lie down and breathe
 Fullness in chest
 Hypochondriac distention
RX: Gua Lou Xie Bai Bai Jiu Tang
RX: Gua Lou Xie Bai Ban Xia Tang
RX: Zhi Shi Xie Bai Gui Zhi Tang
Other patterns to recognize, but don’t really have to memorize? They weren’t highlighted on the “to know” formula sheet, so might ignore.
Qi Obstruction in Chest
Water Retention > Qi Stagnation Qi Stagnation > Water Retention
Deficient type
Mild pattern
Mild pattern
 Not discussed in slides/class
 Not discussed in slides/class
 Slight damp accumulation
 Pain and damp leading to Bi
RX: Ren Shen Tang
RX: Fu Ling Xing Ren Gan Cao Tang
RX: Ju Zhi Jiang Tang
RX: Yi Yi Fu Zi San
Xin Tong
Location is the epigastriumThis is not chest bi, but will feel similar to the patient. Pain is in the heart and epigastrium are due to deficiency of yang
and excess of yin. This shows in the pulse, too.
Adverse Upflow of Qi
Cold Coagulation
Due to cold with water retention and coagulation
 Epigastric and heart pain
 Fluid retention
 Severe pain from heart to chest and from chest to heart (?)
RX: Gui Zhi Sheng Jiang Zhi Shi Tang
RX: Wu Tou Chi Shi Zhi Wan
Masses versus Fetus in the Abdomen
Zheng Disease
Mass in the abdomen, might be mistaken for a fetus
No period for less than 3 months
Bloody vaginal discharge
Palpate around and above the umbilicus. Fetus can’t be felt here early in pregs.
If feels movement above umbilicus, early in “PG” probably not a fetus, but zheng
3 months of normal period prior to absence of menses (PG)
Can palpate/feel fetus in about 6th month.
RX: Gui Zhi Fu Ling Wan
Rx’s for Pregnant (PG) Patients
These are theoretical…wdn’t really use these. Too harsh. Know the highlighted ones and what they treat.
Morning Sickness
Morning Sickness
Ab Pain
Ab Pain
Diff: Yang Xu with Deficient Cold
Diff: Disharmony of Lv/Sp
Nausea, no vomiting, No fever or chills
P: normal, cd be weak in 1st
Nausea with vomiting
Preg for 6-7 months, Fever, Ab pain with
cold, Chills in lower abdomen, P=wiry
Preg with dull chronic ab pain
Gui Zhi Tang
Gan Jiang Ren Shen Ban Xia Tang
Fu Zi Tang
Dang Gui Shao Yao San
Bao Zu
Urinary Difficulty
PG Edema
Vag bleeding, ab pain with PG
Blood xu with heat retention
Chronic bleeding, miscarriage
Diff urination during PG, normal appetite.
Heavy all over body, difficult urination,
chills, dizziness
Jiao Ai Tang
Dang Gui Bei Mu Ku Shen Wan
Kui Zi Fu Ling San
Restless Fetus
Restless Fetus
Blood Xu with Damp Heat
Spleen Xu with Damp Cold
Dang Gui San
Bai Zhu San
Know Post Partum ab pain due to interior cold with blood xu = Dang Gui Sheng Jiang Yang Rou Tang
Shi Syndromes
Humidity – fever, heavy body, joint pain. Can be external due to damp heat or due to yang deficiency and Spleen deficiency. M/C Q’s:
Exterior Damp Cold
Exterior Wind Damp
Excess type
See more below
Ma Huang Jia Zhu Tang
Exterior Wind Damp Xu
Deficiency type
See more below
Fang Ji Huang Qi Tang
Excess type
See more below
Ma Xing Yi Gan Tang
Exterior Wind > Damp
Exterior Damp > Wind
Exterior W/D + Yang Xu
Deficiency type
Deficiency type
Deficiency type
Gui Zhi Fu Zi Tang
Bai Zhu Fu Zi Tang
Gan Cao Fu Zi Tang
Essay Q’s. Know these comparisons and ingredients.
Ma Huang Jia Zhu Tang
Ma Xing Yi Gan Tang
Fang Ji Huang Qi Tang
Differentiation: Exterior Cold Damp Excess type
Exterior cold leads to interior damp, obstructs
Yang in external channels/collaterals
Differentiation: Exterior Wind Damp Excess
Wind obstruction with damp accumulations
which obstruct Yang qi and lead to
accumulations of heat.
Differentiation: Wind Damp Exterior Deficiency
Wei Qi deficiency with Spleen deficiency and
an exterior wind damp invasion.
Rx promotes sweating, harmonizes ying and wei. Has
warm pungent herbs to dissipate cold and dispel damp.
Rx resolves exterior and dispels damp. Dispersing herbs
and eliminate exterior will elim damp and fortify spleen.
Rx strengthens qi, eliminates dampness. When px feels
sensation of bugs crawling under skin shows wei qi is
 Ma huang
 Gui Zhi
 Xing Ren
 Gan Cao
 Bai Zhu
Can add cang zhu also. Rx is based on Ma Huang Tang.
 Ma huang
 Yi Yi Ren
 Xing Ren
 Gan Cao
 Fang ji
 Gan Cao
 Bai Zhu
 Huang Qi
 Fever from 3-5pm (Yangming time)
 Worse sx with changes in humidity, rain
Heavy fixed pain
Both morning and night fevers
No sweating
Long term dampness conditions
Aversion to wind
Heavy sensation
Dampness w/o pain
P: floating
Know the differences between these Rx’s.
Xiao Ban Xia Tang
Ban Xia Gan Jiang San
Treats vomiting, both hot and cold types. Can be used in low doses to treat morning
Faster, stronger and warmer than Xiao Ban Xia Tang. This rx is powdered herb for
faster and more complete absorption. Better to disperse cold than Xiao Ban Xia Tang.
Contains ban xia and gan cao
Contains ban xia and gan jiang.

Copy the lines further down exactly.

<<<
Calculated vibrations (gas phase, harmonic)

Clc1ccc([C@H]2[C@@H]3CCC[C@@H]32)cc1, C12H13Cl

Harmonic vibrations (cm^-1): 46, 68, 99, 173, 213, 254, 271, 282, 366, 379, 416, 460, 521, 615, 632, 642, 697, 724, 809, 821, 837, 840, 869, 878, 908, 911, 962, 973, 978, 986, 1030, 1032, 1033, 1080, 1089, 1106, 1121, 1124, 1186, 1191, 1201, 1213, 1240, 1267, 1285, 1315, 1318, 1334, 1338, 1362, 1363, 1422, 1469, 1496, 1499, 1519, 1535, 1618, 1649, 3042, 3043, 3064, 3089, 3090, 3116, 3152, 3173, 3179, 3180, 3183, 3210, 3212
Zero-point energy: 137.0 kcal/mol
Entropy at 298.15 K (vibrations below 60 cm^-1 counted as 60): 434.2 J/(mol K)
Rotational constants (GHz): 2.779, 0.277, 0.270

FC(F)(F)[C@@H]1[C@@H]2CCC[C@@H]21, C7H9F3

Harmonic vibrations (cm^-1): 67, 163, 172, 244, 298, 304, 432, 463, 528, 569, 622, 701, 720, 770, 784, 829, 883, 894, 904, 992, 996, 1023, 1032, 1096, 1102, 1128, 1166, 1179, 1186, 1197, 1227, 1272, 1314, 1326, 1342, 1342, 1375, 1402, 1471, 1498, 1504, 1531, 3052, 3052, 3088, 3108, 3109, 3140, 3181, 3183, 3196
Zero-point energy: 96.0 kcal/mol
Entropy at 298.15 K (vibrations below 60 cm^-1 counted as 60): 374.9 J/(mol K)
Rotational constants (GHz): 2.304, 1.101, 1.097

FC(F)(F)[C@H]1[C@@H]2CCC[C@@H]21, C7H9F3

Harmonic vibrations (cm^-1): 60, 133, 156, 240, 286, 287, 376, 408, 549, 576, 615, 639, 691, 819, 847, 876, 876, 913, 916, 985, 1011, 1021, 1028, 1093, 1097, 1107, 1167, 1180, 1192, 1213, 1218, 1268, 1296, 1314, 1320, 1340, 1366, 1378, 1490, 1498, 1501, 1521, 3050, 3051, 3064, 3097, 3097, 3119, 3181, 3196, 3204
Zero-point energy: 95.7 kcal/mol
Entropy at 298.15 K (vibrations below 60 cm^-1 counted as 60): 381.9 J/(mol K)
Rotational constants (GHz): 2.787, 0.851, 0.799

F[C@@H]1[C@H]2CCC[C@@H]12, C6H9F

Harmonic vibrations (cm^-1): 216, 268, 275, 310, 431, 629, 631, 809, 844, 875, 892, 929, 929, 986, 1023, 1044, 1057, 1108, 1112, 1149, 1188, 1196, 1210, 1269, 1303, 1314, 1338, 1352, 1358, 1469, 1498, 1500, 1520, 3047, 3048, 3059, 3092, 3094, 3116, 3171, 3194, 3203
Zero-point energy: 87.3 kcal/mol
Entropy at 298.15 K (vibrations below 60 cm^-1 counted as 60): 321.4 J/(mol K)
Rotational constants (GHz): 5.443, 2.122, 1.815

F[C@H]1[C@H]2CCC[C@@H]12, C6H9F

Harmonic vibrations (cm^-1): 171, 196, 241, 474, 519, 672, 700, 768, 780, 823, 890, 900, 941, 992, 1040, 1053, 1054, 1102, 1120, 1129, 1200, 1224, 1230, 1269, 1325, 1336, 1342, 1369, 1369, 1457, 1497, 1497, 1521, 3048, 3049, 3080, 3093, 3095, 3136, 3177, 3180, 3195
Zero-point energy: 87.6 kcal/mol
Entropy at 298.15 K (vibrations below 60 cm^-1 counted as 60): 321.6 J/(mol K)
Rotational constants (GHz): 3.868, 2.683, 2.636

Fc1ccc([C@H]2[C@@H]3CCC[C@@H]32)cc1, C12H13F

Harmonic vibrations (cm^-1): 49, 76, 108, 201, 224, 264, 287, 330, 399, 424, 429, 530, 531, 626, 632, 645, 725, 772, 827, 827, 829, 853, 869, 879, 908, 911, 956, 972, 974, 988, 1030, 1032, 1034, 1080, 1090, 1105, 1116, 1179, 1186, 1191, 1213, 1239, 1265, 1268, 1286, 1318, 1322, 1332, 1338, 1362, 1363, 1428, 1474, 1496, 1499, 1519, 1556, 1641, 1662, 3041, 3042, 3063, 3088, 3089, 3116, 3151, 3171, 3179, 3182, 3184, 3214, 3214
Zero-point energy: 137.8 kcal/mol
Entropy at 298.15 K (vibrations below 60 cm^-1 counted as 60): 423.3 J/(mol K)
Rotational constants (GHz): 2.786, 0.357, 0.345

-----

# Conformers (computed, gas phase, atoms numbered as in the SMILES, hydrogens last, from a machine-learned potential, ±0.1 kcal/mol)

## FCC(=S)OCc1ccc(C(F)(F)F)cc1

| conformer | shape | relative energy (kcal/mol) |
>>>

Calculated vibrations (gas phase, harmonic)

Clc1ccc([C@H]2[C@@H]3CCC[C@@H]32)cc1, C12H13Cl

Harmonic vibrations (cm^-1): 46, 68, 99, 173, 213, 254, 271, 282, 366, 379, 416, 460, 521, 615, 632, 642, 697, 724, 809, 821, 837, 840, 869, 878, 908, 911, 962, 973, 978, 986, 1030, 1032, 1033, 1080, 1089, 1106, 1121, 1124, 1186, 1191, 1201, 1213, 1240, 1267, 1285, 1315, 1318, 1334, 1338, 1362, 1363, 1422, 1469, 1496, 1499, 1519, 1535, 1618, 1649, 3042, 3043, 3064, 3089, 3090, 3116, 3152, 3173, 3179, 3180, 3183, 3210, 3212
Zero-point energy: 137.0 kcal/mol
Entropy at 298.15 K (vibrations below 60 cm^-1 counted as 60): 434.2 J/(mol K)
Rotational constants (GHz): 2.779, 0.277, 0.270

FC(F)(F)[C@@H]1[C@@H]2CCC[C@@H]21, C7H9F3

Harmonic vibrations (cm^-1): 67, 163, 172, 244, 298, 304, 432, 463, 528, 569, 622, 701, 720, 770, 784, 829, 883, 894, 904, 992, 996, 1023, 1032, 1096, 1102, 1128, 1166, 1179, 1186, 1197, 1227, 1272, 1314, 1326, 1342, 1342, 1375, 1402, 1471, 1498, 1504, 1531, 3052, 3052, 3088, 3108, 3109, 3140, 3181, 3183, 3196
Zero-point energy: 96.0 kcal/mol
Entropy at 298.15 K (vibrations below 60 cm^-1 counted as 60): 374.9 J/(mol K)
Rotational constants (GHz): 2.304, 1.101, 1.097

FC(F)(F)[C@H]1[C@@H]2CCC[C@@H]21, C7H9F3

Harmonic vibrations (cm^-1): 60, 133, 156, 240, 286, 287, 376, 408, 549, 576, 615, 639, 691, 819, 847, 876, 876, 913, 916, 985, 1011, 1021, 1028, 1093, 1097, 1107, 1167, 1180, 1192, 1213, 1218, 1268, 1296, 1314, 1320, 1340, 1366, 1378, 1490, 1498, 1501, 1521, 3050, 3051, 3064, 3097, 3097, 3119, 3181, 3196, 3204
Zero-point energy: 95.7 kcal/mol
Entropy at 298.15 K (vibrations below 60 cm^-1 counted as 60): 381.9 J/(mol K)
Rotational constants (GHz): 2.787, 0.851, 0.799

F[C@@H]1[C@H]2CCC[C@@H]12, C6H9F

Harmonic vibrations (cm^-1): 216, 268, 275, 310, 431, 629, 631, 809, 844, 875, 892, 929, 929, 986, 1023, 1044, 1057, 1108, 1112, 1149, 1188, 1196, 1210, 1269, 1303, 1314, 1338, 1352, 1358, 1469, 1498, 1500, 1520, 3047, 3048, 3059, 3092, 3094, 3116, 3171, 3194, 3203
Zero-point energy: 87.3 kcal/mol
Entropy at 298.15 K (vibrations below 60 cm^-1 counted as 60): 321.4 J/(mol K)
Rotational constants (GHz): 5.443, 2.122, 1.815

F[C@H]1[C@H]2CCC[C@@H]12, C6H9F

Harmonic vibrations (cm^-1): 171, 196, 241, 474, 519, 672, 700, 768, 780, 823, 890, 900, 941, 992, 1040, 1053, 1054, 1102, 1120, 1129, 1200, 1224, 1230, 1269, 1325, 1336, 1342, 1369, 1369, 1457, 1497, 1497, 1521, 3048, 3049, 3080, 3093, 3095, 3136, 3177, 3180, 3195
Zero-point energy: 87.6 kcal/mol
Entropy at 298.15 K (vibrations below 60 cm^-1 counted as 60): 321.6 J/(mol K)
Rotational constants (GHz): 3.868, 2.683, 2.636

Fc1ccc([C@H]2[C@@H]3CCC[C@@H]32)cc1, C12H13F

Harmonic vibrations (cm^-1): 49, 76, 108, 201, 224, 264, 287, 330, 399, 424, 429, 530, 531, 626, 632, 645, 725, 772, 827, 827, 829, 853, 869, 879, 908, 911, 956, 972, 974, 988, 1030, 1032, 1034, 1080, 1090, 1105, 1116, 1179, 1186, 1191, 1213, 1239, 1265, 1268, 1286, 1318, 1322, 1332, 1338, 1362, 1363, 1428, 1474, 1496, 1499, 1519, 1556, 1641, 1662, 3041, 3042, 3063, 3088, 3089, 3116, 3151, 3171, 3179, 3182, 3184, 3214, 3214
Zero-point energy: 137.8 kcal/mol
Entropy at 298.15 K (vibrations below 60 cm^-1 counted as 60): 423.3 J/(mol K)
Rotational constants (GHz): 2.786, 0.357, 0.345

-----

# Conformers (computed, gas phase, atoms numbered as in the SMILES, hydrogens last, from a machine-learned potential, ±0.1 kcal/mol)

## FCC(=S)OCc1ccc(C(F)(F)F)cc1

| conformer | shape | relative energy (kcal/mol) |